Invoice currency conversion

Invoice currency conversion

Advice: AvaTax for VAT invoice currency conversion is not required; this section is provided for informational purposes. If you do perform currency conversion in AvaTax for VAT, all lines on the transaction must be in the same currency.

AvaTax for VAT invoice currency conversion supports use cases where a customer needs to provide their local taxing authority with the invoice tax details in a local currency.

In order to use this capability, you must specify the following fields at the document level of each transaction API call:

  • exchangeRateCurrencyCode
  • exchangeRate

Though not required, you can optionally specify the following field at the document level for the transaction as well:

  • exchangeRateEffectiveDate

Currency conversion fields

The table below describes the fields that can be specified in the CreateTransactionModel to perform currency conversion.  



Currency exchange rate used to convert tax details from the invoice currency to a second reporting currency.

This field is optional.


A three-character ISO 4217 currency code specifying the reporting exchange rate for this transaction.

This is required ifexchangeRate is provided.


The effective date of the exchange rate.

This field is optional and defaults to the transactiondate.

Currency conversion reporting fields

For every line in a transaction that utilizes currency conversion, the following new reporting fields are available in the line detail level.  

[numbers from a calculation, not part of this page]
# Relaxed crystal structure (computed, machine-learned potential, ±0.7 kcal/mol per atom)

### LiHg2In4O8
Space group Cm (No. 8), 30 atoms in the conventional cell
Cell: a = 11.419 Å, b = 6.416 Å, c = 6.691 Å, β = 124.20 °
Li ×2; neighbours 3 O at 1.93–2.05 Å
In ×4; neighbours 6 O at 2.13–2.27 Å
In ×2; neighbours 6 O at 2.22–2.27 Å
In ×2; neighbours 6 O at 2.15–2.21 Å
Hg ×2; neighbours 4 O at 2.16–2.47 Å
Hg ×2; neighbours 4 O at 2.13–2.43 Å
O ×2; neighbours 1 Li at 1.93 Å, 3 In at 2.22–2.25 Å, 1 Hg at 2.47 Å
O ×4; neighbours 3 In at 2.17–2.23 Å, 1 Hg at 2.27 Å
O ×4; neighbours 1 Li at 2.05 Å, 3 In at 2.21–2.27 Å, 1 Hg at 2.43 Å
O ×2; neighbours 1 Hg at 2.13 Å, 3 In at 2.13–2.15 Å
O ×2; neighbours 3 In at 2.14 Å, 1 Hg at 2.16 Å
O ×2; neighbours 3 In at 2.16–2.22 Å, 1 Hg at 2.22 Å
Volume 202.7 Å³ per formula unit, formation energy −503 kcal/mol


## Relaxed crystal structures (calculated, ±0.04 eV per atom)

UP4O12
Space group C2/c (No. 15), 272 atoms in the conventional cell
Cell: a = 13.767 Å, b = 29.749 Å, c = 8.977 Å, β = 90.01 °
U ×4 at 0.5000 0.4313 0.2500; neighbours 8 O at 2.29–2.40 Å
U ×8 at 0.2321 0.1812 0.2513; neighbours 8 O at 2.25–2.42 Å
U ×4 at 0.0000 0.4306 0.2500; neighbours 8 O at 2.29–2.43 Å
P ×8 at 0.1054 0.2594 0.0053; neighbours 4 O at 1.48–1.59 Å
P ×8 at 0.6049 0.2572 0.0304; neighbours 4 O at 1.48–1.59 Å
P ×8 at 0.1452 0.0048 0.0152; neighbours 4 O at 1.48–1.60 Å
P ×8 at 0.6437 0.0126 0.0251; neighbours 4 O at 1.49–1.59 Å
P ×8 at 0.1692 0.1583 0.6436; neighbours 4 O at 1.48–1.59 Å
P ×8 at 0.6770 0.1573 0.6313; neighbours 4 O at 1.48–1.59 Å
P ×8 at 0.4208 0.0976 0.3628; neighbours 4 O at 1.48–1.59 Å
P ×8 at 0.9259 0.0880 0.3633; neighbours 4 O at 1.48–1.58 Å
O ×8 at 0.5012 0.2366 0.0588; neighbours 2 P at 1.58 Å
O ×8 at 0.7539 0.3224 0.2445; neighbours 2 P at 1.58 Å
O ×4 at 0.0000 0.0661 0.2500; neighbours 2 P at 1.58 Å
O ×4 at 0.5000 0.0794 0.2500; neighbours 2 P at 1.58 Å
O ×8 at 0.1484 0.4453 0.6343; neighbours 2 P at 1.59 Å
O ×8 at 0.6490 0.4521 0.6211; neighbours 2 P at 1.58 Å
O ×8 at 0.3951 0.1989 0.8838; neighbours 2 P at 1.59 Å
O ×8 at 0.9004 0.2009 0.8595; neighbours 2 P at 1.59 Å
O ×8 at 0.2510 0.0066 0.9494; neighbours 2 P at 1.57 Å
O ×8 at 0.1728 0.2688 0.8796; neighbours 1 P at 1.49 Å, 1 U at 2.30 Å
O ×8 at 0.3802 0.2834 0.9144; neighbours 1 P at 1.48 Å, 1 U at 2.39 Å
O ×8 at 0.6169 0.2738 0.8754; neighbours 1 P at 1.49 Å, 1 U at 2.35 Å
O ×8 at 0.6764 0.2235 0.0830; neighbours 1 P at 1.48 Å, 1 U at 2.32 Å
O ×8 at 0.9224 0.0142 0.6105; neighbours 1 P at 1.49 Å, 1 U at 2.31 Å
O ×8 at 0.3715 0.4637 0.3962; neighbours 1 P at 1.48 Å, 1 U at 2.40 Å
O ×8 at 0.3719 0.0285 0.6299; neighbours 1 P at 1.49 Å, 1 U at 2.40 Å
O ×8 at 0.9243 0.4778 0.4173; neighbours 1 P at 1.49 Å, 1 U at 2.31 Å
O ×8 at 0.2060 0.1484 0.4920; neighbours 1 P at 1.48 Å, 1 U at 2.40 Å
O ×8 at 0.8823 0.1226 0.7720; neighbours 1 P at 1.49 Å, 1 U at 2.29 Å
O ×8 at 0.7300 0.1494 0.4900; neighbours 1 P at 1.48 Å, 1 U at 2.42 Å
O ×8 at 0.3776 0.1192 0.8019; neighbours 1 P at 1.49 Å, 1 U at 2.29 Å
O ×8 at 0.9648 0.3952 0.0117; neighbours 1 P at 1.48 Å, 1 U at 2.43 Å
O ×8 at 0.1340 0.3651 0.7091; neighbours 1 P at 1.49 Å, 1 U at 2.33 Å
O ×8 at 0.4738 0.4022 0.0074; neighbours 1 P at 1.48 Å, 1 U at 2.37 Å
O ×8 at 0.6243 0.3748 0.7154; neighbours 1 P at 1.49 Å, 1 U at 2.25 Å
Volume 229.8 Å³ per formula unit, formation energy -46.14 eV per formula unit

BaCoO3
Space group P6_3/mmc (No. 194), 10 atoms in the conventional cell

reportingTaxableUnitsThe taxable units used in the calculation of the converted tax. If the units are a currency value, then the units will be converted to the currency specified by theexchangeRateCurrencyCode.
reportingNonTaxableUnitsThe non-taxable units used in the calculation of the converted tax. If the units are a currency value, then the units will be converted to the currency specified by theexchangeRateCurrencyCode.
reportingExemptUnitsThe exempt units used in the calculation of the converted tax. If the units are a currency value, then the units will be converted to the currency specified by theexchangeRateCurrencyCode.
reportingTaxThe total amount of converted tax for this line.
reportingTaxCalculatedThe total amount of converted calculated tax for this line.
liabilityTypeSpecifies who in the transaction is liable for tax for this line item.


Click on a link below to view an example request and response for a transaction that uses currency conversion.

Specify theexchangeRate,exchangeRateCurrencyCode, andexchangeRateEffectiveDate fields at the document level.

(a data listing from elsewhere)
____________
Crystal structure (computed, machine-learned potential, ±0.05 eV/atom)

Be3H10As2N2O10
Space group P2_1/c (No. 14), 108 atoms in the conventional cell
Cell: a = 9.896 Å, b = 8.504 Å, c = 13.532 Å, β = 126.12 °
Be ×4 at 0.7357 0.5676 0.3373
Be ×4 at 0.7744 0.5639 0.6844
Be ×4 at 0.7353 0.7660 0.5054
As ×4 at 0.9483 0.6327 0.2595
As ×4 at 0.4490 0.3622 0.2496
H ×4 at 0.2953 0.7492 0.9125
H ×4 at 0.8891 0.0957 0.5266
H ×4 at 0.8148 0.0866 0.3770
H ×4 at 0.2955 0.5537 0.9301
H ×4 at 0.4392 0.6392 0.9174
H ×4 at 0.4518 0.6622 0.0454
H ×4 at 0.9852 0.2010 0.4813
H ×4 at 0.5996 0.5650 0.4885
H ×4 at 0.7914 0.2511 0.4302
H ×4 at 0.9174 0.5949 0.5346
N ×4 at 0.3708 0.6507 0.9521
N ×4 at 0.8713 0.1564 0.4545
O ×4 at 0.6537 0.6460 0.5501
O ×4 at 0.8381 0.6643 0.4680
O ×4 at 0.5952 0.8716 0.3903
O ×4 at 0.6512 0.4096 0.3533
O ×4 at 0.8479 0.8982 0.6085
O ×4 at 0.3302 0.4895 0.2624
O ×4 at 0.8723 0.5108 0.3138
O ×4 at 0.1526 0.5976 0.3325
O ×4 at 0.5865 0.6780 0.2256
O ×4 at 0.9277 0.8217 0.2819
Volume 230.0 Å³ per formula unit, formation energy −1.491 eV/atom

* * *

Crystal structures (computed, ±0.05 eV per atom)

Na18Zn16Nb8Si9S27O144
Space group P1 (No. 1), 222 atoms in the conventional cell
Cell: a = 8.721 Å, b = 15.110 Å, c = 21.839 Å, α = 91.64 °, β = 90.01 °, γ = 90.21 °
Na: neighbours 6 to 8 O at 2.20–2.98 Å
Nb: neighbours 6 O at 1.81–2.17 Å
Zn: neighbours 4 to 6 O at 1.86–2.34 Å
Si: neighbours 4 O at 1.56–1.73 Å
S: neighbours 4 O at 1.42–1.58 Å
O: neighbours 0 to 1 Si at 1.56–1.73 Å, 0 to 1 Zn at 1.86–2.34 Å, 0 to 3 Na at 2.20–2.98 Å, 0 to 1 S at 1.42–1.58 Å, 0 to 1 Nb at 1.81–2.17 Å
Volume 2876.7 Å³ per formula unit, formation energy -454.24 eV per formula unit

Sc2MnRh5B2
Space group P4/mbm (No. 127), 20 atoms in the conventional cell
Cell: a = 9.294 Å, c = 3.039 Å
Sc ×4 at 0.8242 0.3242 0.0000
Mn ×2 at 0.0000 0.0000 0.0000
B ×4 at 0.6246 0.1246 0.0000
Rh ×8 at 0.0705 0.2186 0.5000
Rh ×2 at 0.5000 0.0000 0.5000
Volume 131.3 Å³ per formula unit, formation energy -8.04 eV per formula unit
Same arrangement of atoms: Sc2VIr5B2, Sc2Ir5NiB2, Sc2TiIr5B2, Sc2FeRh5B2

CrBN2
Space group P6_3/mmc (No. 194), 8 atoms in the conventional cell
Cell: a = 3.088 Å, c = 9.542 Å
Cr ×2 at 0.0000 0.0000 0.0000
B ×2 at 0.6667 0.3333 0.2500
N ×4 at 0.6667 0.3333 0.1104
Volume 39.4 Å³ per formula unit, formation energy -2.47 eV per formula unit
Same arrangement of atoms: ScBN2

EuEr2S4
Space group I-42d (No. 122), 28 atoms in the conventional cell
Cell: a = 8.385 Å, c = 8.316 Å
Eu ×4 at 0.0000 0.0000 0.5000
Er ×8 at 0.7500 0.8749 0.8750
S ×16 at 0.0737 0.8269 0.8137
Volume 146.2 Å³ per formula unit, formation energy -16.77 eV per formula unit
Same arrangement of atoms: CaHo2S4, EuGd2S4, EuY2S4, Rb2BaBr4

KZr2Nb
Space group Fm-3m (No. 225), 16 atoms in the conventional cell
Cell: a = 7.210 Å
K ×4 at 0.0000 0.5000 0.0000
Zr ×8 at 0.2500 0.2500 0.7500
Nb ×4 at 0.0000 0.0000 0.0000
Volume 93.7 Å³ per formula unit, formation energy 4.36 eV per formula unit
Same arrangement of atoms: Sc2OsPt, Ta2MoTc, MnRh2Al, LiNiAl2

NdTm
Space group P-6m2 (No. 187), 2 atoms in the conventional cell
Cell: a = 3.559 Å, c = 5.743 Å
Nd ×1 at 0.3333 0.6667 0.5000
Tm ×1 at 0.0000 0.0000 0.0000
Volume 63.0 Å³ per formula unit, formation energy 0.03 eV per formula unit
Same arrangement of atoms: OsCo, TcRe, PmHo, HoNp

CaOsO3
Space group Pm-3m (No. 221), 5 atoms in the conventional cell
Cell: a = 3.904 Å
Ca ×1 at 0.5000 0.5000 0.5000
Os ×1 at 0.0000 0.0000 0.0000
____________
The page goes on here.

-H 'Accept: application/json'
-H 'Authorization: Basic aHR0cHdhdQNoOmY='
-H 'Content-Type: application/json'
--data '{
"lines": [
"taxIncluded": false,
"discounted": false
"addresses": {
"line1":"Skovvej 3B",
"line1":"Walcherbauer 9",
"line2":"3343 Walcherbauer",
"line1":"Skovvej 3B",
"line1":"Walcherbauer 9",
"line2":"3343 Walcherbauer",
"line1":"Skovvej 3B",
"line1":"Skovvej 3B",
"name": "Transport",
"value": "Seller"
"exchangeRate": "7.44",
"exchangeRateCurrencyCode": "DKK",
"exchangeRateEffectiveDate": "2020-12-03",

Even though the currency converion fields are specified at the document level in a transaction, the response includes the following fields in the transaction line level detail.

What follows is calculated results that someone left in the piece.
/*
K2MgCdCr2H4O10 polymorphs (calculated, ±3 kcal/mol)

A) P1, 253.5 Å³ per formula unit, energy above the lowest 0.0 kcal/mol
   K: 8 O at 2.61–3.26 Å
   Mg: 4 O at 1.94–1.97 Å
   Cr: 4 O at 1.66–1.79 Å
   Cd: 6 O at 2.21–2.36 Å
   H: 1 O at 0.97–1.00 Å
   O: 0 to 2 H at 0.97–1.00 Å, 0 to 1 Mg at 1.94–1.97 Å, 0 to 1 Cd at 2.21–2.36 Å, 1 to 2 K at 2.61–3.26 Å, 0 to 1 Cr at 1.66–1.79 Å

B) P1, 252.2 Å³ per formula unit, energy above the lowest 3.0 kcal/mol
   K: 8 to 9 O at 2.65–3.50 Å
   Mg: 5 O at 1.97–2.07 Å
   Cr: 4 O at 1.64–1.78 Å
   Cd: 5 O at 2.21–2.31 Å
   H: 1 O at 0.98 Å
   O: 0 to 2 H at 0.98 Å, 0 to 1 Cd at 2.21–2.31 Å, 1 to 2 K at 2.65–3.50 Å, 0 to 1 Cr at 1.64–1.78 Å, 0 to 1 Mg at 1.97–2.07 Å


Mg6CrCd polymorphs (±5 kJ/mol)

A) Amm2, 167.5 Å³ per formula unit, energy above the lowest 0.0 kJ/mol; a = 4.968 Å, b = 6.236 Å, c = 10.814 Å
   Mg (0.500, 0.248, 0.417): 8 Mg at 3.08–3.14 Å, 2 Cr at 3.11–3.14 Å, 2 Cd at 3.11–3.13 Å
   Mg (0.000, 0.755, 0.086): 8 Mg at 3.04–3.20 Å, 2 Cr at 3.05 Å, 2 Cd at 3.08 Å
   Mg (0.000, 0.000, 0.329): 2 Cr at 3.03 Å, 10 Mg at 3.04–3.20 Å
   Mg (0.000, 0.500, 0.332): 2 Cd at 3.06 Å, 10 Mg at 3.08–3.14 Å
   Cr (0.500, 0.000, 0.168): 10 Mg at 3.03–3.14 Å, 2 Cd at 3.12 Å
   Cd (0.500, 0.500, 0.166): 10 Mg at 3.06–3.13 Å, 2 Cr at 3.12 Å

B) Amm2, 167.8 Å³ per formula unit, energy above the lowest 0.6 kJ/mol; a = 4.985 Å, b = 6.238 Å, c = 10.790 Å
   Mg (0.500, 0.253, 0.085): 2 Cd at 3.07 Å, 8 Mg at 3.08–3.16 Å, 2 Cr at 3.11–3.13 Å
   Mg (0.500, 0.500, 0.834): 10 Mg at 3.08–3.12 Å, 2 Cr at 3.12 Å
   Mg (0.000, 0.244, 0.913): 2 Cd at 3.03–3.20 Å, 2 Cr at 3.04 Å, 8 Mg at 3.04–3.20 Å
   Mg (0.000, 0.500, 0.667): 10 Mg at 3.08–3.14 Å, 2 Cd at 3.12 Å
   Cr (0.500, 0.500, 0.335): 10 Mg at 3.04–3.13 Å, 2 Cd at 3.06 Å
   Cd (0.000, 0.500, 0.169): 10 Mg at 3.03–3.20 Å, 2 Cr at 3.06 Å


CdCrO4 polymorphs (±7 meV/atom)

a) C2/m, 87.4 Å³ per formula unit, relative energy 13 meV/atom; a = 10.417 Å, b = 9.702 Å, c = 7.068 Å, β = 101.7 °
   Cr: 4 O at 1.62–1.75 Å
   Cd: 6 O at 2.22–2.31 Å
   O: 1 Cr at 1.62–1.75 Å, 1 to 3 Cd at 2.22–2.31 Å

b) Cmcm, 85.1 Å³ per formula unit, relative energy 0 meV/atom; a = 5.669 Å, b = 8.696 Å, c = 6.903 Å
   Cr: 4 O at 1.62–1.69 Å
   Cd: 6 O at 2.26–2.29 Å
   O: 1 Cr at 1.62–1.69 Å, 1 to 2 Cd at 2.26–2.29 Å


CdCu2Cr6O12 polymorphs (±14 kJ/mol)

A) Imm2, 219.7 Å³ per formula unit, energy above the lowest 1.0 kJ/mol
   Cr: 6 O at 1.93–2.02 Å
   Cd: 4 O at 2.09 Å
   Cu: 4 O at 1.96–2.01 Å
   O: 3 Cr at 1.93–2.02 Å, 0 to 1 Cd at 2.09 Å, 0 to 1 Cu at 1.96–2.01 Å
B) I-4m2, 219.7 Å³ per formula unit, energy above the lowest 0.0 kJ/mol
   Cr: 6 O at 1.93–2.02 Å
   Cd: 4 O at 2.10 Å
   Cu: 4 O at 1.96–2.01 Å
   O: 3 Cr at 1.93–2.02 Å, 0 to 1 Cd at 2.10 Å, 0 to 1 Cu at 1.96–2.01 Å


Relaxed crystal structures (calculated, from a machine-learned potential, ±0.05 eV/atom)

NbTe4I6
Space group P-1 (No. 2), 22 atoms in the conventional cell
Cell: a = 7.766 Å, b = 10.771 Å, c = 12.000 Å, α = 111.74 °, β = 107.10 °, γ = 98.34 °
Nb ×2 at 0.4860 0.3451 0.4566
Te ×2 at 0.5849 0.8534 0.8071
Te ×2 at 0.7349 0.5250 0.4161
Te ×2 at 0.5214 0.2046 0.6236
Te ×2 at 0.7999 0.5580 0.6587
I ×2 at 0.8161 0.9165 0.6444
I ×2 at 0.1561 0.6478 0.1506
I ×2 at 0.6770 0.2285 0.1020
I ×2 at 0.7163 0.7468 0.2438
I ×2 at 0.8681 0.8104 0.9801
I ×2 at 0.2482 0.8247 0.5611
Volume 427.0 Å³ per formula unit, formation energy -0.286 eV/atom

Mg2HPO5
Space group Pnma (No. 62), 36 atoms in the conventional cell
*/

"lines": [
"id": 6207456853,
"transactionId": 7038119395,
"lineNumber": "1",
"boundaryOverrideId": 0,
"customerUsageType": "",
"entityUseCode": "",
"description": "Yarn",
"destinationAddressId": 7731503318,
"originAddressId": 9731503323,
"discountAmount": 0,
"discountTypeId": 0,
"exemptAmount": 0,
"exemptCertId": 0,
"exemptNo": "",
"isItemTaxable": true,
"isSSTP": false,
"itemCode": "Y0001",
"lineAmount": 100,
"quantity": 100,
"ref1": "",
"ref2": "",
"reportingDate": "2021-01-01",
"revAccount": "",
"sourcing": "Origin",
"tax": 25,
"taxableAmount": 100,
"taxCalculated": 25,
"taxCode": "P0000000",
"taxCodeId": 8087,
"taxDate": "2021-01-01",
"taxEngine": "",
"taxOverrideType": "None",
"businessIdentificationNo": "",
"taxOverrideAmount": 0,
"taxOverrideReason": "",
"taxIncluded": false,
"details": [
"tax": 25,
"taxableAmount": 100,
"taxType": "Output",
"taxSubTypeId": "O",
"taxTypeGroupId": "InputAndOutput",
"taxName": "Standard Rate",
"taxAuthorityTypeId": 45,
"taxRegionId": 205080,
"taxCalculated": 25,
"taxOverride": 0,
"rateType": "Standard",
"rateTypeCode": "S",
"taxableUnits": 100,
"nonTaxableUnits": 0,
"exemptUnits": 0,
"unitOfBasis": "PerCurrencyUnit",
"isNonPassThru": false,
"isFee": false,
"reportingTaxableUnits": 744,
"reportingNonTaxableUnits": 0,
"reportingExemptUnits": 0,
"reportingTax": 186,
"reportingTaxCalculated": 186,
"liabilityType": "Seller"